# Request
Write out the line further on that has "0.3570".

# Material
+++
## Relaxed crystal structures (calculated, ±0.03 eV per atom)

### Li9Co3P8O29
Space group P-3c1 (No. 165), 98 atoms in the conventional cell
Cell: a = 9.472 Å, c = 13.464 Å
Li ×12 at 0.1002 0.7619 0.9366
Li ×4 at 0.3333 0.6667 0.1177
Li ×2 at 0.0000 0.0000 0.5000
Co ×6 at 0.4318 0.4318 0.7500
P ×12 at 0.6803 0.9091 0.1566
P ×4 at 0.6667 0.3333 0.1303
O ×12 at 0.8948 0.5137 0.3329
O ×12 at 0.2583 0.3352 0.6569
O ×6 at 0.2112 0.2112 0.2500
O ×12 at 0.2266 0.9992 0.9342
O ×12 at 0.6814 0.4937 0.1684
O ×4 at 0.3333 0.6667 0.4815
Volume 523.0 Å³ per formula unit, formation energy -117.40 eV per formula unit
Same arrangement of atoms: Li9Cu3P8O29, Li9Cr3P8O29, Li9Fe3P8O29, Li9V3P8O29

---

### LiCoP2O7
Space group P2_1/c (No. 14), 44 atoms in the conventional cell
Cell: a = 5.021 Å, b = 7.757 Å, c = 14.102 Å, β = 109.46 °
Li ×4 at 0.4701 0.2366 0.7664
Co ×4 at 0.9272 0.8505 0.1133
P ×4 at 0.9146 0.4735 0.1796
P ×4 at 0.6999 0.2101 0.0255
O ×4 at 0.3935 0.3196 0.5133
O ×4 at 0.2116 0.6261 0.7527
O ×4 at 0.2280 0.0356 0.7139
O ×4 at 0.7543 0.2950 0.4252
O ×4 at 0.8987 0.0893 0.1028
O ×4 at 0.7834 0.1020 0.5677
O ×4 at 0.2077 0.1574 0.3346
Volume 129.5 Å³ per formula unit, formation energy -24.10 eV per formula unit

---

### Li3CoP2O8
Space group P2_1 (No. 4), 56 atoms in the conventional cell
Cell: a = 8.006 Å, b = 10.188 Å, c = 8.093 Å, β = 104.67 °
Li ×2 at 0.1454 0.6542 0.4146
Li ×2 at 0.1473 0.8409 0.9084
Li ×2 at 0.3298 0.3544 0.5888
Li ×2 at 0.1006 0.3325 0.8371
Li ×2 at 0.8915 0.6640 0.6503
Li ×2 at 0.0519 0.0792 0.0379
Co ×2 at 0.5906 0.3368 0.3324
Co ×2 at 0.4156 0.6622 0.1636
P ×2 at 0.7796 0.9149 0.7879
P ×2 at 0.2683 0.9016 0.2906
P ×2 at 0.7961 0.5882 0.2850
P ×2 at 0.7342 0.0925 0.2065
O ×2 at 0.2312 0.0426 0.2447
O ×2 at 0.8791 0.3258 0.6721
O ×2 at 0.7420 0.4411 0.2467
O ×2 at 0.6126 0.8600 0.8295
O ×2 at 0.8134 0.8448 0.6364
O ×2 at 0.3688 0.1620 0.6873
O ×2 at 0.6870 0.1687 0.3570
O ×2 at 0.7551 0.9500 0.2508
O ×2 at 0.8490 0.6449 0.1345
O ×2 at 0.4300 0.8836 0.4501
O ×2 at 0.0668 0.1002 0.5507
O ×2 at 0.6737 0.3332 0.8608
O ×2 at 0.8903 0.1580 0.1648
O ×2 at 0.7390 0.0636 0.7444
O ×2 at 0.0692 0.4065 0.0541
O ×2 at 0.5772 0.1164 0.0498
Volume 159.7 Å³ per formula unit, formation energy -32.75 eV per formula unit

---

### Li2Co3P4O14
Space group P2_1/c (No. 14), 46 atoms in the conventional cell
Cell: a = 7.221 Å, b = 7.787 Å, c = 9.382 Å, β = 109.84 °
Li ×4 at 0.2958 0.4153 0.3656
Co ×4 at 0.8086 0.6251 0.9782
Co ×2 at 0.0000 0.0000 0.0000
P ×4 at 0.1170 0.7075 0.8053
P ×4 at 0.4043 0.4517 0.7816
O ×4 at 0.7202 0.8888 0.8770
O ×4 at 0.3859 0.9957 0.7034
O ×4 at 0.6783 0.1371 0.6943
O ×4 at 0.1521 0.8804 0.8802
O ×4 at 0.9640 0.0817 0.6067
O ×4 at 0.9868 0.7925 0.1384
O ×4 at 0.3817 0.1666 0.4024
Volume 248.1 Å³ per formula unit, formation energy -53.09 eV per formula unit


Lowest-energy products of mixtures of solids, 0 K (calculated)

Eu2O3 + 2 Tm ⟶ 2 Eu + Tm2O3   −234 ± 13 kJ/mol
3 TiF4 + 4 Ho ⟶ 3 Ti + 4 HoF3   −1796 ± 40 kJ/mol
Sm2O3 + Eu2O3: no products of lower energy found
CdS + Ba ⟶ Cd + BaS   −319 ± 10 kJ/mol
2 GeS + Rb2S ⟶ Ge + Rb2GeS3   −191 ± 20 kJ/mol
EuBr2 + Al: no products of lower energy found

Eu2O3 + Pt: no products of lower energy found
Tb2S3 + In: no products of lower energy found
Gd2Te3 + CdTe: no products of lower energy found
AcBr3 + Tm: no products of lower energy found
PbS + WS2: no products of lower energy found
Hg2F2 + Eu -> 2 Hg + EuF2   −7.43 ± 0.1 eV
+++

# Reply
O ×2 at 0.6870 0.1687 0.3570